Request:
Count the lines further down that hold "computed".

Material:
<<<
# Crystal structures (computed, machine-learned potential, ±3 kJ/mol per atom)

NaMgAl3Si3O16
Space group Cc (No. 9), 96 atoms in the conventional cell
Cell: a = 12.850 Å, b = 12.599 Å, c = 8.889 Å, β = 90.06 °
Na ×4 at 0.9690 0.2536 0.3009; neighbours 10 O at 2.27–3.03 Å
Mg ×4 at 0.0109 0.7487 0.2902; neighbours 5 O at 2.03–2.19 Å
Al ×4 at 0.5020 0.5018 0.2721; neighbours 4 O at 1.72–1.78 Å
Al ×4 at 0.8700 0.3802 0.0142; neighbours 4 O at 1.71–1.78 Å
Al ×4 at 0.1292 0.3809 0.5247; neighbours 4 O at 1.71–1.82 Å
Si ×4 at 0.0026 0.5012 0.2693; neighbours 4 O at 1.60–1.66 Å
Si ×4 at 0.1236 0.1247 0.5297; neighbours 4 O at 1.59–1.69 Å
Si ×4 at 0.8754 0.1265 0.0144; neighbours 4 O at 1.59–1.65 Å
O ×4 at 0.0411 0.1015 0.3957; neighbours 1 Si at 1.62 Å, 1 Al at 1.74 Å, 1 Na at 2.29 Å
O ×4 at 0.9033 0.2489 0.0629; neighbours 1 Si at 1.64 Å, 1 Al at 1.76 Å, 1 Na at 2.28 Å
O ×4 at 0.0380 0.4089 0.3852; neighbours 1 Si at 1.62 Å, 1 Al at 1.74 Å, 1 Na at 2.27 Å
O ×4 at 0.9505 0.8881 0.3649; neighbours 1 Si at 1.65 Å, 1 Al at 1.78 Å, 1 Mg at 2.03 Å
O ×4 at 0.0945 0.7516 0.0900; neighbours 1 Si at 1.69 Å, 1 Al at 1.82 Å, 1 Mg at 2.08 Å, 1 Na at 3.03 Å
O ×4 at 0.9533 0.6064 0.3559; neighbours 1 Si at 1.66 Å, 1 Al at 1.78 Å, 1 Mg at 2.03 Å
O ×4 at 0.4110 0.4460 0.6514; neighbours 1 Si at 1.59 Å, 1 Al at 1.72 Å, 1 Na at 2.94 Å
O ×4 at 0.2564 0.6152 0.9697; neighbours 1 Si at 1.59 Å, 1 Al at 1.71 Å
O ×4 at 0.1017 0.4519 0.6840; neighbours 1 Si at 1.60 Å, 1 Al at 1.71 Å
O ×4 at 0.6036 0.5550 0.6764; neighbours 1 Si at 1.59 Å, 1 Al at 1.72 Å
O ×4 at 0.7403 0.3823 0.9722; neighbours 1 Si at 1.59 Å, 1 Al at 1.71 Å
O ×4 at 0.9138 0.5462 0.6627; neighbours 1 Si at 1.60 Å, 1 Al at 1.71 Å, 1 Na at 2.89 Å
O ×4 at 0.0767 0.2524 0.0152; neighbours 1 Mg at 2.17 Å, 1 Na at 2.89 Å
O ×4 at 0.9149 0.7485 0.0868; neighbours 1 Mg at 2.19 Å, 1 Na at 2.64 Å
O ×4 at 0.2592 0.2975 0.8531; neighbours 1 O at 1.21 Å, 1 Na at 2.81 Å
O ×4 at 0.7591 0.7014 0.8537; neighbours 1 O at 1.21 Å, 1 Na at 2.80 Å
Volume 359.7 Å³ per formula unit, formation energy -5628 kJ/mol

NaMg6Al6Si6O30
Space group Cm (No. 8), 98 atoms in the conventional cell
Cell: a = 11.863 Å, b = 17.864 Å, c = 8.133 Å, β = 118.05 °
Na ×2 at 0.0078 0.0000 0.7971; neighbours 3 O at 2.41 Å
Mg ×4 at 0.4578 0.8192 0.3151; neighbours 5 O at 1.90–2.16 Å
Mg ×4 at 0.5094 0.8706 0.6627; neighbours 5 O at 1.92–2.25 Å
Mg ×4 at 0.5501 0.1865 0.0365; neighbours 5 O at 1.89–2.12 Å
Al ×4 at 0.5002 0.6772 0.6589; neighbours 4 O at 1.69–1.85 Å
Al ×4 at 0.2699 0.9111 0.8378; neighbours 4 O at 1.70–1.86 Å
Al ×4 at 0.7289 0.1025 0.4928; neighbours 4 O at 1.70–1.84 Å
Si ×4 at 0.7388 0.9115 0.1159; neighbours 4 O at 1.60–1.64 Å
Si ×4 at 0.4932 0.6712 0.2771; neighbours 4 O at 1.60–1.63 Å
Si ×4 at 0.2595 0.0865 0.4531; neighbours 4 O at 1.59–1.64 Å
O ×4 at 0.3892 0.6120 0.6439; neighbours 2 Al at 1.72 Å, 1 Na at 2.43 Å
O ×2 at 0.2297 0.0000 0.8691; neighbours 2 Al at 1.71 Å, 1 Na at 2.41 Å
O ×4 at 0.6162 0.3820 0.3685; neighbours 2 Si at 1.60 Å
O ×2 at 0.7504 0.0000 0.1456; neighbours 2 Si at 1.60 Å
O ×4 at 0.4056 0.8736 0.0524; neighbours 1 Al at 1.86 Å, 2 Mg at 2.08–2.16 Å
O ×4 at 0.6045 0.8653 0.5219; neighbours 1 Al at 1.70 Å, 2 Mg at 1.95 Å
O ×4 at 0.4905 0.2348 0.7727; neighbours 1 Al at 1.85 Å, 2 Mg at 2.10–2.14 Å
O ×4 at 0.8745 0.1187 0.1441; neighbours 2 Si at 1.61 Å
O ×2 at 0.2485 0.0000 0.3878; neighbours 2 Si at 1.62 Å
O ×4 at 0.1546 0.8468 0.7981; neighbours 2 Al at 1.69 Å
>>>

Reply:
1